/*
**Computed geometry and vibrations (gas phase, Å, at the energy minimum)**

**COC(=O)COC(=O)CBr, C5H7BrO4**

Harmonic vibrations (cm^-1): 24, 43, 48, 91, 137, 147, 162, 238, 300, 347, 369, 480, 564, 580, 683, 729, 796, 858, 916, 926, 1024, 1057, 1101, 1150, 1186, 1219, 1237, 1258, 1296, 1333, 1419, 1469, 1476, 1482, 1498, 1509, 1808, 1826, 3070, 3096, 3131, 3154, 3158, 3188, 3213
Zero-point energy: 78.3 kcal/mol
Entropy at 298.15 K (vibrations below 60 cm^-1 counted as 60): 448.3 J/(mol K)
Rotational constants (GHz): 3.884, 0.316, 0.311

17
COC(=O)COC(=O)CBr
C -2.426 -0.679 -2.196
C -0.783 0.156 -0.771
H -1.998 -1.677 -2.185
H -0.892 1.945 0.390
C 2.817 -0.036 1.525
H -2.045 -0.133 -3.055
Br 3.073 0.762 3.274
H 3.291 0.622 0.807
O -2.094 0.013 -0.984
O 0.708 -1.175 1.438
O 0.825 0.987 0.823
H -3.508 -0.723 -2.217
H -1.116 0.446 1.320
O 0.083 -0.241 -1.501
C -0.556 0.920 0.517
C 1.345 -0.172 1.265
H 3.277 -1.015 1.551

**COC(=O)COC(=O)CC(=O)OC, C7H10O6**

Harmonic vibrations (cm^-1): 16, 37, 40, 52, 93, 132, 146, 149, 162, 169, 240, 259, 304, 347, 362, 398, 484, 578, 594, 604, 692, 726, 802, 874, 916, 928, 971, 1027, 1041, 1059, 1122, 1180, 1187, 1187, 1216, 1220, 1236, 1257, 1294, 1328, 1382, 1420, 1458, 1472, 1480, 1482, 1497, 1498, 1509, 1509, 1801, 1817, 1828, 3069, 3069, 3093, 3096, 3151, 3152, 3153, 3156, 3185, 3185
Zero-point energy: 111.3 kcal/mol
Entropy at 298.15 K (vibrations below 60 cm^-1 counted as 60): 502.9 J/(mol K)
Rotational constants (GHz): 3.028, 0.295, 0.290

23
COC(=O)COC(=O)CC(=O)OC
H 4.580 -0.269 1.820
O 0.035 0.023 1.664
O 2.656 -0.955 0.191
C -2.635 -0.266 -0.294
H -4.558 0.336 -1.984
O -3.616 -1.050 -0.757
C -1.458 -1.101 0.149
H 1.202 1.811 0.495
C 2.618 0.243 0.177
O -2.702 0.932 -0.228
H 1.688 1.585 -1.199
H -5.195 0.230 -0.334
C -0.299 -0.227 0.539
H -5.494 -1.102 -1.487
O 0.320 0.255 -0.555
C 4.807 0.360 0.964
H 5.199 -0.256 0.159
C -4.793 -0.341 -1.167
O 3.625 1.047 0.532
C 1.437 1.077 -0.272
H -1.174 -1.774 -0.658
H -1.755 -1.695 1.010
H 5.513 1.137 1.233

**COC(=O)COC(=O)CC(=O)OO, C6H8O7**

Harmonic vibrations (cm^-1): 29, 69, 76, 94, 112, 138, 150, 167, 213, 252, 304, 332, 350, 380, 443, 493, 571, 578, 605, 623, 676, 726, 767, 849, 873, 925, 958, 977, 1020, 1059, 1123, 1185, 1186, 1220, 1238, 1289, 1301, 1324, 1332, 1427, 1452, 1466, 1477, 1487, 1499, 1507, 1792, 1819, 1840, 3074, 3096, 3096, 3156, 3162, 3162, 3195, 3565
Zero-point energy: 96.2 kcal/mol
Entropy at 298.15 K (vibrations below 60 cm^-1 counted as 60): 478.6 J/(mol K)
Rotational constants (GHz): 1.589, 0.473, 0.433

21
COC(=O)COC(=O)CC(=O)OO
C -1.341 -0.664 0.261
H 2.452 2.261 -0.324
H 3.276 1.274 0.901
O 0.397 1.755 1.155
O 2.165 0.050 -1.983
H -0.539 -0.191 2.179
H -4.500 -1.159 0.437
O -1.161 -0.364 -0.894
C -3.624 -0.895 -0.143
O 0.992 -0.384 0.790
C -0.260 -0.784 1.311
C 2.521 1.271 0.118
O 3.983 -0.379 -0.840
C 1.184 0.957 0.733
O 1.032 0.943 -1.964
C 2.970 0.252 -0.902
H -0.159 -1.828 1.595
O -2.523 -0.961 0.780
H -3.469 -1.598 -0.956
H 0.313 0.333 -1.711
H -3.710 0.111 -0.542
*/

Count the lines further up that hold "mol"?

6


06 January 2008

An encounter of the third kind...

So, today I woke up with a sore throat, sniffles, cough, and aches. I couldn't believe it. I have been sick more times this winter than I have in the past three years. This is the most frustrating thing ever. I have been good with my diet, sleep, and hand washing in attempt to figure this out, and thought I had it figured out until today. I have even turned to zinc, airborne, and other remedies. I cant figure this out. I keep getting sick. argh.

Being a recovery week, I had a 3 hr easy ride planned for today that I was really excited for to actually ride outside. I made an executive decision to turn that into riding around town while running errands. I hate changing the plans, but I figured I would ride a little less, and kill two birds with one stone so I can just get to bed sooner tonight to sleep off whatever I have. Took some Alka Seltzer cold, got all bundled up, and headed out the door on my mountain bike to tackle the ice and sloppy streets for a few hours.

Plan was post office, Blockbuster, grocer, Kohls to get new hosiery for school, Target (to unfortunately buy bleach, laundry soap, and fabric softener- it was a lot to lug home).

So, I headed to the post office to drop a letter in the box, and rode the short distance down Saddle Creek Road to Blockbuster to return a movie. I was being a perfect little human powered vehicle- I wasn't trying to pull any crap in traffic. At Blockbuster, I dropped the movie in the slot, and turned around to see a grubby woman approaching me. She just got out her car, and wreaked of cigarette smoke. The conversation went approximately as follows:

Her: Do you realize how rude it is to ride in the street when there is a sidewalk right there? (not even realizing there was ice all over the sidewalk behind her.)

Me: Do you realize that I have the same legal right as you do to be in the street?

Her: Well, It is really rude to hold up traffic.

Me: Listen, I am out here trying to run some errands just like you. Apparently my presence caused you some inconvenience.

Her: Well, you should try to keep up with traffic.

Me: Well, I have the right to be there. [ I ride away]

Now, as with all cyclists who have ridden on the road, I have gotten my fair share of obscenities yelled at me, crap thrown at me, and attempts to kill me with a vehicle, but I have not yet gotten the direct face to face encounter off the bike. I was actually pretty proud that I was able to remain civil- albeit it would have been nice to throw out some wittier replies.

Eye opening nonetheless. I find comfort in the fact that she has chosen to inevitably smoke herself to a premature, slow, painful death, where she will no longer be inconvenienced for several seconds while driving.


bryan said...

You're so rude. That poor lady was just trying to enjoy her smoky treat without your spandex-wearing carcass mucking up the whole process.

Be more considerate next time.

Matt N said...

She's just jealous that you are doing something right. i.e. riding a bike and getting exercise.